Count the lines further down that hold "per"?

~~~
Relaxed crystal structure (computed, ±5 kJ/mol per atom)

### Ti4Co2GaSi
Space group R3m (No. 160), 24 atoms in the conventional cell
Cell: a = 4.288 Å, c = 20.971 Å
Ti ×3 at 0.0000 0.0000 0.0010; neighbours 1 Si at 2.62 Å, 4 Ti at 2.62–2.65 Å, 3 Ga at 2.63 Å, 6 Co at 3.05–3.08 Å
Ti ×3 at 0.3333 0.6667 0.1660; neighbours 4 Ti at 2.60–2.63 Å, 3 Si at 2.62 Å, 1 Ga at 2.63 Å, 6 Co at 2.99 Å
Ti ×3 at 0.6667 0.3333 0.2080; neighbours 4 Co at 2.56–2.61 Å, 4 Ti at 2.63–2.65 Å, 3 Si at 3.02 Å, 3 Ga at 3.03 Å
Ti ×3 at 0.3333 0.6667 0.0422; neighbours 4 Ti at 2.60–2.62 Å, 4 Co at 2.64–2.69 Å, 3 Si at 3.03 Å, 3 Ga at 3.04 Å
Ga ×3 at 0.3333 0.6667 0.2914; neighbours 10 Ti at 2.63–3.04 Å, 4 Co at 2.64–2.68 Å
Co ×3 at 0.0000 0.0000 0.2470; neighbours 1 Si at 2.54 Å, 10 Ti at 2.61–3.08 Å, 3 Ga at 2.64 Å
Co ×3 at 0.6667 0.3333 0.0857; neighbours 10 Ti at 2.56–3.05 Å, 3 Si at 2.61 Å, 1 Ga at 2.68 Å
Si ×3 at 0.0000 0.0000 0.1257; neighbours 4 Co at 2.54–2.61 Å, 10 Ti at 2.62–3.03 Å
Volume 111.3 Å³ per formula unit, formation energy -215 kJ/mol

* * *

# Crystal structure (calculated, from a machine-learned potential, ±3 kJ/mol per atom)

Li5Nb6O18
Space group P1 (No. 1), 58 atoms in the conventional cell
Cell: a = 7.508 Å, b = 8.861 Å, c = 11.007 Å, α = 105.72 °, β = 95.39 °, γ = 113.26 °
Li ×1 at 0.7044 0.9978 0.7877
Li ×1 at 0.3781 0.3375 0.1314
Li ×1 at 0.8716 0.3297 0.1217
Li ×1 at 0.2086 0.0049 0.2901
Li ×1 at 0.0442 0.6784 0.4636
Li ×1 at 0.5436 0.6713 0.4675
Li ×1 at 0.3691 0.3271 0.6322
Li ×1 at 0.8683 0.3324 0.6376
Li ×1 at 0.0332 0.6570 0.9640
Li ×1 at 0.5375 0.6619 0.9654
Nb ×1 at 0.9800 0.9988 0.0169
Nb ×1 at 0.6572 0.3400 0.3573
Nb ×1 at 0.9731 0.0131 0.4939
Nb ×1 at 0.4797 0.9988 0.5150
Nb ×1 at 0.6487 0.3292 0.8462
Nb ×1 at 0.1484 0.3233 0.8510
Nb ×1 at 0.4617 0.9884 0.9897
Nb ×1 at 0.3254 0.6769 0.1841
Nb ×1 at 0.8192 0.6643 0.1797
Nb ×1 at 0.1592 0.3465 0.3443
Nb ×1 at 0.3134 0.6527 0.6765
Nb ×1 at 0.8197 0.6671 0.6896
O ×1 at 0.6742 0.2099 0.4594
O ×1 at 0.6354 0.1289 0.6846
O ×1 at 0.3365 0.5362 0.7880
O ×1 at 0.3785 0.2589 0.8050
O ×1 at 0.6692 0.1992 0.9519
O ×1 at 0.2960 0.4580 0.0183
O ×1 at 0.0064 0.8695 0.1217
O ×1 at 0.2939 0.0904 0.0221
O ×1 at 0.0466 0.5812 0.1375
O ×1 at 0.0548 0.2175 0.1467
O ×1 at 0.6433 0.1536 0.1782
O ×1 at 0.3455 0.5417 0.2900
O ×1 at 0.9669 0.7976 0.3502
O ×1 at 0.3823 0.2549 0.3098
O ×1 at 0.9673 0.4265 0.3553
O ×1 at 0.7022 0.9111 0.4731
O ×1 at 0.0148 0.1260 0.3668
O ×1 at 0.7265 0.5593 0.4815
O ×1 at 0.3072 0.4635 0.5203
O ×1 at 0.9897 0.8521 0.6014
O ×1 at 0.2881 0.0813 0.5165
O ×1 at 0.0408 0.5802 0.6419
O ×1 at 0.6285 0.7514 0.6844
O ×1 at 0.0478 0.2061 0.6412
O ×1 at 0.6687 0.4501 0.7019
O ×1 at 0.3893 0.8771 0.8072
O ×1 at 0.9665 0.7930 0.8577
O ×1 at 0.9588 0.4129 0.8437
O ×1 at 0.7071 0.9169 0.9808
O ×1 at 0.9919 0.1155 0.8734
O ×1 at 0.7242 0.5450 0.9762
O ×1 at 0.3412 0.7919 0.0397
O ×1 at 0.6179 0.7328 0.1728
O ×1 at 0.6771 0.4465 0.2037
O ×1 at 0.3758 0.8813 0.3118
O ×1 at 0.3378 0.7851 0.5368
Volume 315.4 Å³ per formula unit, formation energy -7512 kJ/mol


# Crystal structures (±0.03 eV per atom)

### LiNbO3
Space group Pbcm (No. 57), 40 atoms in the conventional cell
Cell: a = 5.192 Å, b = 5.433 Å, c = 14.859 Å
Li ×4 at 0.7495 0.2250 0.2500; neighbours 4 O at 2.06–2.28 Å
Li ×4 at 0.7380 0.2500 0.5000; neighbours 3 O at 1.92–1.94 Å
Nb ×8 at 0.2410 0.2415 0.1252; neighbours 6 O at 1.86–2.13 Å
O ×8 at 0.5674 0.0350 0.6555; neighbours 2 Nb at 1.86–2.13 Å, 1 Li at 2.14 Å
~~~

5